# Input
'''
Na3ScSnSiP2O12 polymorphs (calculated, ±7 meV/atom)

1) Cc, 250.6 Å³ per formula unit, relative energy 0 meV/atom
   Na: 6 to 8 O at 2.34–3.01 Å
   Sc: 6 O at 1.98–2.19 Å
   Si: 4 O at 1.59–1.66 Å
   Sn: 6 O at 1.97–2.12 Å
   P: 4 O at 1.50–1.56 Å
   O: 0 to 1 P at 1.50–1.56 Å, 0 to 1 Sc at 1.98–2.19 Å, 0 to 3 Na at 2.34–3.01 Å, 0 to 1 Si at 1.59–1.66 Å, 0 to 1 Sn at 1.97–2.12 Å
2) Cc, 252.5 Å³ per formula unit, relative energy 0 meV/atom
   Na: 6 to 8 O at 2.29–3.04 Å
   Sc: 6 O at 1.92–2.21 Å
   Si: 4 O at 1.59–1.66 Å
   Sn: 6 O at 1.99–2.11 Å
   P: 4 O at 1.51–1.56 Å
   O: 0 to 1 Si at 1.59–1.66 Å, 0 to 1 Sc at 1.92–2.21 Å, 1 to 3 Na at 2.29–3.04 Å, 0 to 1 P at 1.51–1.56 Å, 0 to 1 Sn at 1.99–2.11 Å


Na3ScTaSi2PO12 polymorphs (±13 kJ/mol)

A) Cc, 252.5 Å³ per formula unit, energy above the lowest 27.8 kJ/mol
   Na: 6 to 8 O at 2.36–3.02 Å
   Sc: 6 O at 1.93–2.17 Å
   Ta: 6 O at 1.93–2.12 Å
   Si: 4 O at 1.57–1.68 Å
   P: 4 O at 1.50–1.58 Å
   O: 0 to 1 P at 1.50–1.58 Å, 0 to 1 Sc at 1.93–2.17 Å, 1 to 3 Na at 2.36–3.02 Å, 0 to 1 Si at 1.57–1.68 Å, 0 to 1 Ta at 1.93–2.12 Å
B) Cc, 257.8 Å³ per formula unit, energy above the lowest 0.0 kJ/mol
   Na: 5 to 8 O at 2.26–2.89 Å
   Sc: 6 O at 1.95–2.22 Å
   Ta: 6 O at 1.88–2.12 Å
   Si: 4 O at 1.58–1.67 Å
   P: 4 O at 1.50–1.56 Å
   O: 0 to 1 Si at 1.58–1.67 Å, 0 to 1 Ta at 1.88–2.12 Å, 1 to 2 Na at 2.26–2.89 Å, 0 to 1 Sc at 1.95–2.22 Å, 0 to 1 P at 1.50–1.56 Å


Na3ScTiSiP2O12 polymorphs

A) Cc, 244.8 Å³ per formula unit, energy above the lowest 6.8 kJ/mol; a = 15.284 Å, b = 8.892 Å, c = 8.818 Å, β = 125.2 °
   Na: 6 to 8 O at 2.27–3.00 Å
   Sc: 6 O at 1.90–2.19 Å
   Ti: 6 O at 1.88–2.14 Å
   Si: 4 O at 1.59–1.67 Å
   P: 4 O at 1.50–1.56 Å
   O: 0 to 1 Si at 1.59–1.67 Å, 0 to 1 Sc at 1.90–2.19 Å, 0 to 3 Na at 2.27–3.00 Å, 0 to 1 P at 1.50–1.56 Å, 0 to 1 Ti at 1.88–2.14 Å

B) Cc, 244.7 Å³ per formula unit, energy above the lowest 0.0 kJ/mol; a = 15.325 Å, b = 8.842 Å, c = 21.668 Å, β = 90.8 °
   Na: 6 to 8 O at 2.27–3.05 Å
   Sc: 6 O at 1.97–2.18 Å
   Ti: 6 O at 1.81–2.14 Å
   Si: 4 O at 1.58–1.70 Å
   P: 4 O at 1.50–1.57 Å
   O: 0 to 1 P at 1.50–1.57 Å, 0 to 1 Sc at 1.97–2.18 Å, 0 to 3 Na at 2.27–3.05 Å, 0 to 1 Si at 1.58–1.70 Å, 0 to 1 Ti at 1.81–2.14 Å


Na3Si2Ge2PO12 polymorphs (±7 meV/atom)

A) Cc, 222.7 Å³ per formula unit, energy above the lowest 3 meV/atom; a = 14.768 Å, b = 8.529 Å, c = 8.621 Å, β = 124.9 °
   Na: 6 to 8 O at 2.25–2.76 Å
   Si: 4 O at 1.60–1.65 Å
   Ge: 6 O at 1.79–2.03 Å
   P: 4 O at 1.52–1.55 Å
   O: 0 to 1 P at 1.52–1.55 Å, 1 Ge at 1.79–2.03 Å, 1 to 3 Na at 2.25–2.76 Å, 0 to 1 Si at 1.60–1.65 Å
B) Cc, 223.7 Å³ per formula unit, energy above the lowest 0 meV/atom; a = 14.785 Å, b = 8.539 Å, c = 8.721 Å, β = 125.6 °
   Na: 6 to 8 O at 2.28–3.05 Å
   Si: 4 O at 1.61–1.64 Å
   Ge: 6 O at 1.78–2.19 Å
   P: 4 O at 1.52–1.54 Å
   O: 0 to 1 Si at 1.61–1.64 Å, 1 Ge at 1.78–2.19 Å, 0 to 3 Na at 2.28–3.05 Å, 0 to 1 P at 1.52–1.54 Å
'''

# To do
Write out the line before this that has "Na3ScTiSiP2O12 polymorphs".

# Result
Na3ScTiSiP2O12 polymorphs